Count the lines further on that hold "energy".

# Crystal structure (calculated, ±0.03 eV per atom)

MgSm2Mo2I8O30
Space group P1 (No. 1), 43 atoms in the conventional cell
Cell: a = 6.828 Å, b = 7.095 Å, c = 14.180 Å, α = 88.18 °, β = 87.64 °, γ = 65.26 °
Sm ×1 at 0.1196 0.5320 0.5565; neighbours 8 O at 2.27–2.68 Å
Sm ×1 at 0.9185 0.4167 0.0565; neighbours 8 O at 2.34–2.52 Å
Mg ×1 at 0.6644 0.8968 0.6127; neighbours 5 O at 1.97–2.07 Å
Mo ×1 at 0.5839 0.2514 0.7440; neighbours 6 O at 1.71–2.36 Å
Mo ×1 at 0.3973 0.7849 0.2186; neighbours 6 O at 1.73–2.25 Å
I ×1 at 0.5300 0.2296 0.9783; neighbours 3 O at 1.79–1.86 Å
I ×1 at 0.4768 0.7473 0.4529; neighbours 3 O at 1.80–1.82 Å
I ×1 at 0.7507 0.7244 0.8201; neighbours 3 O at 1.78–1.86 Å
I ×1 at 0.2344 0.2995 0.3020; neighbours 3 O at 1.79–1.84 Å
I ×1 at 0.1554 0.0382 0.6948; neighbours 4 O at 1.79–2.43 Å
I ×1 at 0.8425 0.9300 0.1804; neighbours 3 O at 1.80–1.84 Å
I ×1 at 0.7812 0.1358 0.4559; neighbours 3 O at 1.77–1.84 Å
I ×1 at 0.2352 0.8532 0.9531; neighbours 3 O at 1.81 Å
O ×1 at 0.3999 0.2902 0.8620; neighbours 1 I at 1.86 Å, 1 Mo at 2.01 Å
O ×1 at 0.6208 0.6928 0.3411; neighbours 1 I at 1.80 Å, 1 Mo at 2.25 Å
O ×1 at 0.2866 0.3440 0.0482; neighbours 1 I at 1.79 Å, 1 Sm at 2.34 Å
O ×1 at 0.7038 0.6606 0.5317; neighbours 1 I at 1.82 Å, 1 Mg at 1.98 Å, 1 Sm at 2.63 Å
O ×1 at 0.6027 0.4478 0.9736; neighbours 1 I at 1.81 Å, 1 Sm at 2.42 Å
O ×1 at 0.4283 0.5161 0.4695; neighbours 1 I at 1.81 Å, 1 Sm at 2.36 Å
O ×1 at 0.7690 0.9739 0.8315; neighbours 1 I at 1.84 Å, 1 Mo at 2.21 Å
O ×1 at 0.2348 0.0408 0.3196; neighbours 1 I at 1.84 Å, 1 Mo at 2.22 Å
O ×1 at 0.9574 0.5759 0.8994; neighbours 1 I at 1.78 Å, 1 Sm at 2.52 Å
O ×1 at 0.0840 0.3998 0.4102; neighbours 1 I at 1.80 Å, 1 Sm at 2.37 Å
O ×1 at 0.8810 0.6755 0.7002; neighbours 1 I at 1.86 Å, 1 Mg at 2.07 Å, 1 Sm at 2.51 Å
O ×1 at 0.0253 0.4045 0.2183; neighbours 1 I at 1.79 Å, 1 Sm at 2.42 Å
O ×1 at 0.4352 0.0153 0.7109; neighbours 1 I at 1.87 Å, 1 Mg at 1.97 Å, 1 Mo at 2.36 Å
O ×1 at 0.5563 0.9830 0.1979; neighbours 1 I at 1.84 Å, 1 Mo at 2.11 Å
O ×1 at 0.2454 0.8113 0.6242; neighbours 1 I at 1.79 Å, 1 Sm at 2.68 Å
O ×1 at 0.7704 0.1791 0.1229; neighbours 1 I at 1.80 Å, 1 Sm at 2.45 Å
O ×1 at 0.1015 0.2276 0.5988; neighbours 1 I at 1.82 Å, 1 Sm at 2.27 Å
O ×1 at 0.8978 0.7659 0.0791; neighbours 1 I at 1.80 Å, 1 Sm at 2.45 Å
O ×1 at 0.5451 0.0938 0.4992; neighbours 1 I at 1.84 Å, 1 Mg at 2.05 Å
O ×1 at 0.4814 0.8897 0.9637; neighbours 1 I at 1.82 Å
O ×1 at 0.7327 0.1490 0.3334; neighbours 1 I at 1.77 Å
O ×1 at 0.2618 0.7973 0.8286; neighbours 2 I at 1.81–2.43 Å
O ×1 at 0.9722 0.8689 0.4765; neighbours 1 I at 1.82 Å, 1 Sm at 2.43 Å
O ×1 at 0.0407 0.1214 0.9519; neighbours 1 I at 1.81 Å, 1 Sm at 2.43 Å
O ×1 at 0.7788 0.0931 0.6540; neighbours 1 Mo at 1.83 Å, 1 Mg at 1.97 Å
O ×1 at 0.2012 0.9297 0.1352; neighbours 1 Mo at 1.77 Å
O ×1 at 0.3755 0.4176 0.6756; neighbours 1 Mo at 1.73 Å, 1 Sm at 2.35 Å
O ×1 at 0.5986 0.5969 0.1528; neighbours 1 Mo at 1.73 Å, 1 Sm at 2.41 Å
O ×1 at 0.7295 0.3817 0.7788; neighbours 1 Mo at 1.71 Å
O ×1 at 0.2590 0.6596 0.2808; neighbours 1 Mo at 1.74 Å
Volume 623.3 Å³ per formula unit, formation energy -51.57 eV per formula unit


# Relaxed crystal structures (calculated, ±3 kJ/mol per atom)

Mo2P3O12
Space group P2_1/c (No. 14), 68 atoms in the conventional cell
Cell: a = 8.769 Å, b = 9.032 Å, c = 12.341 Å, β = 91.01 °
Mo ×4 at 0.2442 0.0259 0.8917; neighbours 6 O at 1.73–2.05 Å
Mo ×4 at 0.7520 0.5260 0.9071; neighbours 6 O at 1.93–2.03 Å

1